[Given]
'''
Computed bonds broken and formed (isolated molecules, 298.15 K, bond dissociation enthalpies in kJ/mol, from a machine-learned potential, ±2 kJ/mol)

CC(=O)c1cc2ccc(C#N)cc2o1 + hydrogen fluoride (F) -> CC(=O)c1cc2ccc(F)cc2o1 + hydrogen cyanide (C#N): ΔH 72 kJ/mol
  broken: C-C in CC(=O)c1cc2ccc(C#N)cc2o1 558, F-H in hydrogen fluoride (F) 570
  formed: C-F in CC(=O)c1cc2ccc(F)cc2o1 528, C-H in hydrogen cyanide (C#N) 528

CSC(CO)=NO + hydrogen ([H][H]) -> methanol (CO) + CSC=NO: ΔH -15 kJ/mol
  broken: C-C in CSC(CO)=NO 383, H-H in hydrogen ([H][H]) 435
  formed: C-H in methanol (CO) 402, C-H in CSC=NO 431


# Electron affinities of radicals, calculated (isolated molecules, 298.15 K, from a machine-learned potential, ±2 kJ/mol)

radical                       anion                          electron affinity (kJ/mol)
NC(=O)N1CC(C(F)(F)F)[CH]C1=O  NC(=O)N1CC(C(F)(F)F)[CH-]C1=O  256.1
[NH]C(=O)N1CC(C(F)(F)F)CC1=O  [NH-]C(=O)N1CC(C(F)(F)F)CC1=O  317.9
'''

[Exercise]
Copy the lines before this from the one with "402, C-H" on.

[Solution]
  formed: C-H in methanol (CO) 402, C-H in CSC=NO 431


# Electron affinities of radicals, calculated (isolated molecules, 298.15 K, from a machine-learned potential, ±2 kJ/mol)

radical                       anion                          electron affinity (kJ/mol)
NC(=O)N1CC(C(F)(F)F)[CH]C1=O  NC(=O)N1CC(C(F)(F)F)[CH-]C1=O  256.1
[NH]C(=O)N1CC(C(F)(F)F)CC1=O  [NH-]C(=O)N1CC(C(F)(F)F)CC1=O  317.9

' - r - . - PrfTSTURGII -GAZETTE": hitTEVIILIPhriV j and 'nifty perfillued Morn t tom `gloom is born.. - Elvin out the aqui depth.cd - rhlion Night The eters stied light;.• "Gears in the rayless ea'veribeW the. 01141 .• 1. .rr. • Neve their • From. wenderatiesiChemy ;if Winter hours •'' • • Come Summer flofiere: ! ' 1-•••••':' The hitter: waters of. Gm restless main t:'• ;s'2' . Give gentle rain; The failing bloom onl ilry seed bring once more i• The year's fresh store: `'3,ftst Sequence of clashing tones utford ;" The•fall accord: ••,ThrMigh messy ages, full of strifeiand rutW Thought reaches truth; • Through' efforts long in vain, proghtic need - I-beget/4CA deed: : I 'Nerve then thy soul with dire's: need to cope: • . hrightest hope , Lies latent in Ftfto's derallielt erc'r (respair. , I • Lio,thord Word, t •.: ~ i l'ittiallioq vs. ti3iNtllA 112s 1 vulcotly passel' froln darkness to .'liightr'''en,,,,tiolintee- the woes of single blessed .. oning!) Itnif-thetjoys of nfatrioiony as follows {1 • An the pitcher, "unregener fled cocks, coffer, sweetened with ieleles„ gas ,g,ceohn biscuit, , Ilstoljr #64lt. dull razols, coughs, - and cone, rtfininclo, aloes, wiefehednes9;•.&c. • ;•••••• -dtati4L4llo buck whent brit warm l4, 4! „- cotapoef.-tble..-slippers! smoking coffee, rouopl , :04 , 4 4- pa tips, (ahem!) chubby ,fut Imbiee! etc.. -...1 . ': ,!Il4.3.iriticiitt.ezttlting in button::: Te4larnied . Enoch- Mt.? ",,,,fttngseot,..),scht! - happiness, , , Luc A .161sir.--T4 •follawing ies ,lescriptioit stile young giautSos . ... '-.. : -: :VS bad the curiosity to drop in at the meta it ' . 'fair - evenings since, and had an interview with the .....-::' ' Lyiiiiuit Nona Scotia giant, Idr. Andrew bLoKas.' .'tell,-;.now militating here. We mayuow ante', - wisert that we have Seen a gintit—a real down :"right and upright, giant worthy it barb been a , ••:,..-..Xtiicscendant of the great Ciolialt'of . Oath', ''' We ' 4 * - 11sitse heard of Harry O'llrOw, trboUsed to light hie pip Wat a street' !snip, and iolik in at , fleeced ,story windows, and•we haie seen many tall per- - .. Sent icings time, but wo • never kid a true idea , '.. of a ilitataintil we BAR this you it. for he is hut . 3.9'Ostis - old. Lie isms; quly .tal , his knight be ,' lug i feet.,lol , isiuthes.;. hut his frame •is ill, ' -' In etise,kaii non , i4s the idsa of great atredgth. ~, .Think of a minit eswiring4. feel P inth 1 ee gonad the waist', 'la . fen • 13, inches . r nail the thigh: i feet round the ac-e, Sic. Ili oboe is 1 foot 4 :•:- inishes long' heel would make is' cragle for,a tel • sable.letized•baby. " 11tis Impossible to 09116[Ife , i more imposing 1 •:- an& majestic form-than he pre el:114, dressed in I 'i 'the,.fail:Sighland,costunie, and with,the plomo of 1 ''• , his bonnet away up in the air- Tall men 0p ,.. , pear , quite tiThriles-by pis aide; 'C all 'arms with him Ignd could just react tits elbow; and stretching Inlets:yd. could colt teach his - Wheink bone with the tip of our Utiger. • lie really is a physical Tiler,- he is a re -\ ~ uniikable fact, that add bid Welfthyeare was -quite &dwarf: but Whinhe egad to ntretelt out •• ~ he made up for lust' time, arid lams increased for the Inst Seven yeari at the rate (.I'.wo-rthirils of au inch permonth, and is:sr growing. • ; . ._ . ~... . The. American Coloolsati Society will send , T .. . otictaig the Ist of May unri a ship froid,Balti .- merry orNorfolk with. em grams to Liberia. ' Quite i number- are making (arrangements. to go tsthee; • ~- • • ' 1 [ • i , ..- aonspetrs - ---"Ilowir all triable," nay'sßa i ' •,..'• 'i - .elite;'.ilis'. the.. simpliCity . f the EfangeliFt!! i, t .'l - .' They never speak injurious yor the enemies of " '.2stmia.Chri'at, of his Jr+.1,..1e , nor of his *wenn , I- • • ";=... til&tout.. l ..lhey report the net Witbotit is?einghtt i - i i• ''',44leinfitia., they confine- ;t. either •on thetr '.,binsiren 'mildness when hq ~, s smitten. nee on . -. .. _ . ...: .• i •'..- -,. huieotisisteney 0 the hour o hio ignominious • .. death, .which they thutt .tles rihe : —Anti they . . . - . 'crucified tom " ..1- :. . . - • ,Beautiful things nre ellggesllte a a. purer ". '- Wad - higher !ere, all site us Ivrilli drainsteil love ~.... , and fesi: Thryisve a grucie'usness that vine - . In, and an excellenue ta wtrh lee involuntarily sio rewereuce. t you ar e - too . ; poor, yet, pure --.. , '• la,Wd honestly as leing, keep . 4t...ia flower.' en . :.. .yutte table wet hey well LOaintaitt , your dignity, and secure for od'Onsiderstica and delicacy -'l.- or:behavior. - I , • ... Adsmantin: Calilles. . • • an i Bred t. 6 11/lE:uud°"igned now Oar Dre' 2 •"'°: - ..i."F"'DA"l's - TFiVi...i..,lno , ir your iol+r frleods •nl cut , t,twra • .1 , nt tur-lour by Ur. ,ttbonuri • 1 ARAYIi SIIAWLSL:Aust opened ltpriy Jilett' plain mud tnabrolaii.:l Rawls. - - • • fol Rbnt. TEM subscriber hail seterhl very Pi an; fur tent. A4c fx eat.. I 1.,114,4¢.1 haul Maws. rx.tellent rornlllon. 9ail iLOViiRSEEDI! for solti by' •• • It. DALZIILL L CO. tigATHEllS—ln'43thre and for'sale br Its•rt • • . 1. IPAIAII DICKEY aCo • LlARillOb'ltiefnitidiiid Statasict. IPr : Pta.rchebsti- Loyd fp:pit-Pt alit. '•. • I.lenteunpr.lt Cp. Foutlb •• •.' • .• . - ' thterrot rieceptog :kr lt.o. 1 xbk by Cc to S l.2 • i l . =p's • ••- •..411.11p.Nagasiapp t.P.!thit Pro.PIO P.O ;lhe LEAD--10p44,,iikSofi ardenn;lo SAI,ERATUS-4, 11 bail, H. P.. UO. , , , 1 re • 12 iaicks i n - fil{lol.l- FE ukiltrZwS Iv y ror ftle • '4s' VANDLES--8 (1 .1,/;rimo sowl &wan. VENISON y _ .4 1 .212r.r; Jot ine'd from Mejunt, QALI? f RAT . IIB+; — , 4-561) doz r - Ceriredan:iar 1' 'it iVtP iF mccr.uga a co., 'eft ERAGE LAISES!—Rec'd; 1 cane 61.9 ntTOACI Da,Lsibeo. u al l avl urt .4 ...• pLiACK( LACES !—A. A. Al MCI'S „, . ' of low on baud corer V./0 rc.f. iii.k Silk ant Colton na Al4c l 7s:Cluf2f r iilCti f i fibliii-,-frp 4 i _LT , ..1, /Winn At ~ , n, n l ana;& 3 72,.. t f2111 . r” 1' • i'lli ' ~ ~ 1ii44 4 44 skid Tiro.nrila . ll. iItUTTER-1. bbli 11;i11.. Itnuer rei,od , and -VI me saheili., I - fr....in, : ,21•• : kY, 1Y 11, rf .1 ,, •••.- .+. .• ---. i nrinin .'il3f,'lli• t „ t !r` UOAtt— _ 0 rids _ fIoF.E . RE-ill-ttaga "Rio, for sato by .• . ;i. B. Cdl aILLD. als.N.ll for Hale 111113 TT E I tH4 bbls. Fvesh rec'd fut. JUP lati try , tasiati,'l' nont, , inv. LITILR k CO. - '5,F,k,1.).--9 bbli; Prime, just rec'4l. -itottrsor4 Mint: k CO. bxe:g . n: 1 ~ fir ante by ir.,Lnkum.Xe kw. by. 10ied, for sok by bble. SsrHouse Syrup 1V 1(h teo e tveteel t eo.pt.. _ f ir cENT'S KID Dl,OlillS—Over 100 doz. • A 'Al A tlfgelie c ilt; -.I.EOSTON OitAeliEltS4il..o. a the colt; /tn .. = iiri'ut=l`rgTetzrd Fro er".?"' : • . , WA.A.3..ctundacy... - • . . 1.410rt76t. rIVBACCO+-6 0 kegs Six TATiBt. a I LLlAdri '.,11c111L1,7, ttlititi • ioit.li_--25.000 per, Staamei itisvol niu 'l °4l° .'" . BT ktr: Eitairmi;tm A f L a: -5. 5- I L ° 1 t r al i tit y tt Ow . ie rs : l6l P ;-.1:20‘) 11;441;' ,;.112 7% co, I[ll 7 F c aiOil la 'Li: ia`s'E' ASSAFCETIDA--2 cages fKaato by AYKINGES--75 dom.:lne and . triediiim .." JfnKox~nLfarakur_'J. KIDD bbla. plan; for salo I ! J.SCIDSONEC/X2.2 ACV. IaUTTE.B.-;-"NY-k222i reed 'On4onalgo - ment,. toe biLituvir NVICS.kI22O. I2 i I Z 22 !_•_. Q L — PI - 111 , 10 4Nit 1.312202200.baretar do 2 CAPT.IS fluelB2LIC ~~~n~~y; 4u 4 , 7. :~ t~"i .S~r~~.~ ;t2ALERA I IIIS-20 casks Salentils; 111% 1 tb, parerr.) .0,°2 • - • • '~~'tTEW ~TOB$ ADVEE . TF6EffiE~TB' e lErg lilt I' 'NV Rik!. A N'§ PATENT L SAL $ANVE4rtie anbiaitter would , eall the ittentlon ordeal... and;Mortis to thininforlor artj. ale. US log paean:mains ountarring.tiot maw In mote , ihritoughly tritopr,rot than It man be by ant oliter meth tat. It t+ttll CIIiMMEM..FIIUNITIIIII:, at tau.ol.:y 1.. evert r4lcaalt... tio,l-tvultar f ttolth rendre. it .„ tiantt.le; hoLAN io ora ttialkM oroarn.roc,l lacts lut:ltrtt/iVrlt.A..":ra'tore.l nu.; ‘ 0 . :11.4 -. .7.;;:r „ 1 ' : ruqa. In LI, Mt , la:, tad ea,nnt.a.soCtu not 102,14410 and 1.4...tt.tr .4 , lth la,t, umum 1.4.14 U , '2) read„ ablr/1 113 T. Irmo 10,7 st , creciat... 4operiar 14 all ..tLern who ar , .tout ftirolehinc rjruhr /lc or .7'nualt /Java., ast) nu .4..,;c1. retl awl am Erne ab,rr Et Frr 0tr . :113.‘113 , elvartu-1 , Nu., 4 ;TO 12212)21245.1... • • Ter,ll ;tr., & GEORtig 0111.0 W OLD, 71.& 72 0 bull Street, &MAI r0r.:711 CIE•Af i .V.C.F C4 - f1.1" , 2-1 - A NI , AE. I COTTIJN MUCK. . O TTER' fo.- 141.0. frury low prise,, hl :1,,4 I 4 ~ and !II 10.,11.4. tbc....:1•4.44 , hr AMERICA'S ran. Icnul.bl4 i whrrantr.l paper:Al . it asoula , ,tur.. 4r,, brand. .11....i..r:5tr Ducm, a lb- isut uutut ,,,, *et aim, • • INDIA; RUBBED GOODS. 'vire tiNDEHSICeNti WOULD Art N -111,;;;,, I}.• 1:1114.1 Ora lownt,/..telirrt.j Till N. R.:11.1,42,... ,4 0 ,, io msay , nny gdru, Dolnutt., and Deity eu ettt 111.UTTF bbis. Fresh hall, for salt bq JUP 'V.r LWILSON.ICatrata. DRY (40.DS, • • • New Gods Arriving. vi [IR PII (1141/MD have eem -1V11.......1 rerrivim t'arty ha. Mhne.l an h:llthVt.. uat Ehrea.l 11...1, llursg-a. Marl. awl .k i I ...I, ..hr art. Lan, Centralization haio contralizod thoir go, moo ot •tt• ....a tot, t•ot ttl t•to-Otte. I lir, t•ttn tr.. • LI, ut. m,.tr to tar et- to . , t•t•Itt•• thm.l3.-1.-t• .11 • 11 - 000$ 01 I, 10 0101011, 1• at Alt 10, • • 4, 10• 4., n • ..t a 1 Mt. I uut e plod, I I 1 , 111116t/.1 , 1 vlrent.. bearbiamou.l tionie-taade Blankets. rii Fh to:, I , ri.v received 1.. P..1.;,..1 11a, 11111..11.-,1 Cpsll.• do.. nit mit—l *2:l 0,41. Ast.l Larrs..l r...lerwmadr , I I'l.l E., .0, .. aa .0 111111111, , 21.1 SOF Vlnnuel.. =al== f 11.r4 r' 2,22 -2 .112; • 1.15 • 'LOTUS 1 CASSISIEItES—Un 1. n xe.l "Ma 144n...14.1,1411.• 1,41 4... 1u.144: o 4 ~.i44.41.41. 4 1 111.1. 414 4. , 4144. All 11, Ints, 44144 41 Fanc . , .1; I A Si 62.. n( J )Inrk..t ATI N ErtS !- Nil,ll . llY 111:11C1IYIE1,11 u Ir..u. ttio, miatuf, , orvr-1 rme.• of Ater. Mnoteu un.l pfitin ke.l Nr , yard or Neer. hA. Rh MIXED CAJiIMEREti!—An n. ,mtrilvnt r.I &Irk inl./,1.1•A. am' other colink It .1 11).• 146..1 • }lr 1;1`111 A BC ixit)ria.to. Moro New- Goods. A NIES A. N 0.62 Fourth st., AP tun tatectal .tappra at' Fan mai Wittlai tt....i• ttla.,lty of weblett havtna bran putrttat....l at . • rt.. urn Eyre, ilthrOrdrin. Tel ler • Ileash pains In ties ben.. and jotn la. old era,, liken, Wour..terio.Chrothe Conaho, Arthroa. Itroorilltis, and all Pultruntarl n.Oactior.sop a chronic natl.,. trading to Id.. dun. Conourthtlon. Mart. and Reads. or tbu• illaddrr and Manna. Chapped Hand, .!}prier, 0)11,1 awl Itunion. In loth It lk ru.w...r...1 b. bean ithal In wort of tha within fare with the moot porrert etrtthrad... 1.1.1. osonlah the isa Mob...aloof the proprietor. S ali m! bn ill rote aux.. Inaba', ing them to tie attia.lur thoir.thenlA - • laatorn .there mar about thoir L1,1i11120.11. t er h• Petr..leum fa tha arentog bechoti of th0"....0. Inblab atsrolina in the prot.e , ort be. oath, , the ig In their prartieu Thu, who at r.rd I.derd no with doubt uelnneortandy.aro.ublling to award it due plod, met cousLioratiun. before moth. T.thr6lls round. all wlll tar comp.ll.l to aeknowded, that the P.tholu.n la then reat} rot medicine !NOT diarorrred. Ft, I. horde aA IM tall. br • • h. • .31.rta.)W bra. LW ttio.l E. Pollen, Li Waal auto , : S. Curry, D. nt Jrarphdanu:i.. r eel e 4 ty. hi. it, pro athn.thr, 8. NI. Canal Peet, p i r thr burzl., and 11. A. bet • Co.. ifor:i end Vone, • Great ;Cure of-Liver Complaint, RY the original, only_ true and_ genuine Liter rill. I,S.Tetur..rner, Obi.; 3155reh 5 .. 5 0,1519. )Ir. r,. vir 1 ilitht ;Vitty - cor• lit 4 , 0,4 11.14 / Imre hr,o.. 54111irtvd Lir, Complaint Odra /one: I .shshanct ro bal• at e, fnrrAt‘i end bmka. 151 t me in v..sry. tow ATAIe, lining lorni Cl rode lobratasl Lint !silk /wing for ale br A.ll. Sbarth W."...‘ Libortlh and ra,nz.toondrl to =pi., sh s r t.byan , sst,.'l4s. eich,l„ u. giro s brm • rgr rill. 1 5 itr,.5 nor te a . anl taint Item 1 , 11+,054 vi: rho, - sr* , to.nd.l— VIII •r.tl 's..ni•rour bairn 1..“ . I %Ail 'i.e ',ill vets. 11. 5 . 5 rohAtoilY r s .or". 11 5 :1. , 01.T.N. • We, 11.).',. 1,49. ,rtti. Intl r...r..9,11s uith )Ir.C.ole. lIA/11. All A.A. leer 1.55.451n55111 ty U.:Aro of till, 10.10 to.rtAluta. .1. It. STIAltr. only and sold hy SYRUP.--“lT ' ithout 1,3 • i'l r•rirca• (/it,b 11 , ar , A . r. 1S!.11. 1,5 I. t0 .1.t. t0 , 4•Ftitoten.lloC 1 ' 1.54 gone th. ,ula. hero,. r..•n ..1. 5 5.ten.5. a 515 i too ',a aura, rtt by toy sast. inc. that be had . rout.l.l 4141.1cxtel, 14n1VIA A lo 511.• of Ihur eng.r.ir 5 5 ,1 , 51 A 5 . 5 . n 0( whlda. It, iv e•lrmlalltn , ,,l. ..11. 5-5 1.1 ,51,5 g0 . 555 by tuit;i, as.. to work In lb. n...roing,az4 cm now toile \ turn, a, • 31A. Dm, I.Plrbr mxn vlll a s oinsinlrl +an lbw *bole virrunw.tato,hancl that the al ~.toctil PratANs.l ud aohl by C..E. SELIA'AF, L 7 N • ooi at. W • I{6l.i}lts Cumrsmad Sy rup c.f I.IV rI:WOLT. TNIZ, CANO , PALVA"A. o.r Irs 04, ti•vot , olthe bhob rso wobtlito. ier ar rtei- of Ccrasair. lor.sienza, .to-. 31, t:1.roo 1 . ..,me1p.,Anth.n5,% hoer, ing Coo,C, l`ro.or, .111..0. IA ylaMt., to eile ETra.-.....N.,Lt /.14.4 , 1 8.1 it oll•T Lour o.lo.•int. N '0.4 hallow• ewd, I,Nlrut,l, any (CUT diMeaftr noon: Ott Ihmot or 1u0..V. (.1.(.1 , i fly this Ltosaltoxt•le Aurfly ihoismuulo. in (tie city. : A taa r. 1 ,1 11,1,,t111-,1 001150.1 to - rcro... •152%. rot. to latm . il:ort1.10.11 , 11. I "fejt. 1ar,1 , G1010 , •, , st. 4 boitl" , torts. A "r tlVvrttolvul• Kul felml br tttal et net. • 01.40. • E BLOOD .IS Tilt; I.IM- 1 -aieep the , LIPoI law, run•• ...t elan f •es. aa .lera Innn roll so 61 ' 1 t' to t 11111M1 nat 111 . 1 \ l. t ir ts . ra 1.1•2 flpmlrt i• A4PIS tk that , • b..•;1 Var. I,role z 1 ‘t 11 t,r I, l hil I ;It,.